Input.
/*
Calculated positions (bohr), relaxed molecules. Atoms in no particular order

atom x y z
C1 1.396 -0.141 0.162
C2 -5.245 0.734 -2.293
H3 4.151 -2.432 7.624
C4 2.738 0.506 2.576
H5 -6.393 -0.540 -3.396
O6 4.191 -0.986 6.514
C7 2.845 -1.644 4.445
H8 -3.642 4.587 -2.671
H9 -1.753 -0.767 -3.995
C10 -0.818 0.961 -0.366
H11 1.698 -2.386 -3.239
O12 1.883 -3.690 4.220
C13 -3.868 2.806 -3.641
H14 -1.571 2.297 1.002
C15 -2.413 0.577 -2.611
H16 4.597 -1.310 -2.006
H17 4.689 1.083 2.218
C18 2.721 -2.011 -1.501
H19 2.974 -3.794 -0.503
H20 -4.078 2.947 -5.663
H21 1.834 2.091 3.536
H22 -5.940 1.114 -0.414

SMILES: C/C(=C\C1CC1)CC(=O)O

---

atom x y z
C1 2.056 1.217 -1.433
H2 -3.746 3.149 -2.739
O3 -4.805 1.093 -6.518
H4 3.157 0.353 5.125
O5 -1.049 -0.546 -6.553
H6 -1.460 -1.275 5.529
C7 -1.117 -3.047 4.531
C8 0.214 0.156 0.527
C9 3.842 -1.297 4.095
N10 -2.727 0.710 -5.586
H11 1.132 3.458 -4.821
H12 2.709 -0.308 -2.660
H13 -0.174 1.611 1.952
H14 -3.898 -0.356 0.071
C15 0.411 3.054 -2.940
H16 4.517 -2.695 5.449
C17 -2.174 -0.320 -1.045
H18 5.437 -0.743 2.918
C19 -2.213 1.820 -3.027
H20 3.696 2.132 -0.595
H21 -1.994 -2.130 -2.018
H22 0.240 4.837 -1.921
P23 1.364 -2.719 2.123
H24 -2.867 -3.678 3.652
H25 -0.551 -4.482 5.895

SMILES: CP(C)[C@H]1CC[C@@H]([N+](=O)[O-])C1

---

atom x y z
C1 0.048 -1.388 -0.079
C2 0.290 -1.732 -2.579
H3 0.095 -3.320 3.441
C4 1.916 0.488 5.995
H5 0.472 -0.542 7.013
C6 1.411 -2.313 2.207
H7 -1.857 2.325 0.281
C8 -1.903 -0.016 -3.252
H9 2.867 -3.653 1.623
C10 -1.287 2.327 -4.779
H11 -0.764 1.840 -6.711
H12 -3.956 -0.291 0.479
H13 4.022 0.903 2.676
H14 2.796 2.064 6.945
H15 1.583 -2.833 -3.721
H16 -3.514 -1.011 -4.072
C17 2.578 -0.174 3.658
C18 -2.187 0.387 -0.335
H19 0.292 3.340 -3.926
H20 -2.902 3.604 -4.862

SMILES: C=CCC1=C[C@H](C)C1

* * *

Calculated positions (Å), a molecule relaxed and distorted. Atoms in the order of the SMILES, hydrogens last

**C=C[C@@H](O/C=C/P(C)C)C(=O)O**

0.397 eV higher:
| atom | x (Å) | y (Å) | z (Å) |
| --- | --- | --- | --- |
| C1 | -0.254 | -3.787 | -1.948 |
| C2 | 0.740 | -2.952 | -1.520 |
| C3 | 0.496 | -1.627 | -0.800 |
| O4 | -0.906 | -1.366 | -0.778 |
| C5 | -1.258 | -0.169 | -0.333 |
| C6 | -0.475 | 0.833 | 0.039 |
| P7 | -1.254 | 2.381 | 0.561 |
| C8 | -0.358 | 2.631 | 2.185 |
| C9 | -0.263 | 3.576 | -0.447 |
| C10 | 1.135 | -1.714 | 0.539 |
| O11 | 2.275 | -1.480 | 0.704 |
| O12 | 0.307 | -2.149 | 1.510 |
| H13 | -0.022 | -4.695 | -2.442 |
| H14 | -1.246 | -3.533 | -1.827 |
| H15 | 1.734 | -3.200 | -1.603 |
| H16 | 1.000 | -0.850 | -1.352 |
| H17 | -2.361 | -0.079 | -0.279 |
| H18 | 0.606 | 0.775 | -0.019 |
| H19 | -0.565 | 3.627 | 2.558 |
| H20 | -0.700 | 1.902 | 2.852 |
| H21 | 0.741 | 2.500 | 2.075 |
| H22 | -0.486 | 4.636 | -0.109 |
| H23 | 0.773 | 3.398 | -0.379 |
| H24 | -0.573 | 3.529 | -1.472 |
| H25 | 0.829 | -2.137 | 2.319 |

Relaxed:
| atom | x (Å) | y (Å) | z (Å) |
| --- | --- | --- | --- |
| C1 | -0.239 | -3.770 | -1.948 |
| C2 | 0.726 | -2.966 | -1.512 |
| C3 | 0.484 | -1.653 | -0.823 |
| O4 | -0.897 | -1.403 | -0.756 |
| C5 | -1.264 | -0.166 | -0.337 |
| C6 | -0.475 | 0.854 | 0.024 |
| P7 | -1.240 | 2.398 | 0.566 |
| C8 | -0.358 | 2.623 | 2.163 |
| C9 | -0.274 | 3.591 | -0.446 |
| C10 | 1.146 | -1.712 | 0.550 |
| O11 | 2.310 | -1.466 | 0.724 |
| O12 | 0.314 | -2.123 | 1.513 |
| H13 | 0.007 | -4.700 | -2.437 |
| H14 | -1.279 | -3.512 | -1.828 |
| H15 | 1.771 | -3.224 | -1.628 |
| H16 | 0.994 | -0.854 | -1.369 |
| H17 | -2.342 | -0.082 | -0.319 |
*/

To do.
Which lines further up have "H15" in them? List them unchanged.

Result.
H15 1.583 -2.833 -3.721
| H15 | 1.734 | -3.200 | -1.603 |
| H15 | 1.771 | -3.224 | -1.628 |

Correction, 6/3/2010 at 9 am: We misidentified James Rubin as a hedge fund manager in the original post; he is a private equity investor. We regret the error.
Remember that eighties shampoo commercial in which a luscious brunette purrs, "Don't hate me because I'm beautiful"?
Well, try not to hate Gretchen Rubin because she seems blessed with a perfect life: She has a to-die-for resume (she edited the Yale Law Journal and clerked for Sandra Day O’Connor). She found the love of her life as a 1-L in the Yale Law Library (that would be fellow law student Jamie Rubin, now a private equity investor and Gretchen's husband). Her father-in-law is rich and famous (remember Robert Rubin, the former Treasury secretary?).
Topping all this, Rubin's now written a best-selling, hyper-buzzed-about book, The Happiness Project (Or, Why I spent a Year Trying to Sing in the Morning, Clean My Closets, Fight Right, Read Aristotle, and Generally Have More Fun).
Just getting through the title is a chore. What’s covered in between the covers is even more daunting: Rubin packed her yearlong quest for greater happiness (she says she wasn’t unhappy) with countless resolutions and projects. Among her pursuits, she immersed herself in the study of St. Therese, started a children’s literature group, and renounced nagging and gossiping. (Real Housewives of Bravo, take note!)
So here's the big question: Can the average law firm drone relate to, and even benefit from, Rubin’s lofty quest? How can an associate break away to pursue a yearlong happiness project when she barely has time to refill her coffee cup?
"My favorite resolutions [for happiness] take no time, no energy," says Rubin matter-of-factly. Lawyers can start by paying more attention to those at home. "It can be touching more and hugging more," she says. Another no-time method to increase joy, she says, is to begin the day with singing. “It's just a step to create a calm, cheerful approach to the day," she explains.
What about lawyers with no one at home to hug, or those with no pitch? "If you take 20 minutes to clean your desk, it'll make a difference," she says, adding that the elimination of mess creates a sense of order and, hence, happiness. The point, she explains, is that small actions can have an impact.
You can't argue with her advice, though it's not terribly earth-shattering. Basically, it consists of the Golden Rules that your second-grade teacher beat into you: Be nice, sit up straight, eat your vegetables, and to thyself be true. (Rubin lists her own 12 "commandments," which include "Be Gretchen," "Be polite and be fair," and "Lighten up," and suggests that readers develop their own list.)
Some of the advice Rubin offers about achieving greater family harmony sounds like it came from an episode of The Berenstain Bears: "Jamie came up with a great one: Polite Night. He suggested that every Sunday night, we set the table properly, enforce good manners, and have a nice meal together."
The book is not scholarly like the law review articles that Rubin once penned--and that’s a compliment. It’s a breezy read. It's helpful and practical, like a magazine article on creative ways to use empty Cheerios boxes or sheets of Bounce. It's accessible and encouraging, which is probably why it’s become a best seller and spawned dozens of happiness groups throughout this country and beyond.
But will this type of how-to book pass muster with sharp, analytical legal minds? "I've been surprised by people who are stressed out who reacted positively to my book,” says Rubin. "I worry that what I talked about would seem trivial to them, but these little things [about achieving happiness] are reassuring."
Rubin definitely has lawyer fans. Even before her book came out, Wall Street Journal law blogger Ashby Jones, a lawyer himself, was smitten; he calls Rubin's happiness blog, "one of our flat-out favorites." A Yale Law School classmate of Rubin's calls her book "transformative." "Nearly every page offers another tip, large or (usually) small that might capture a reader's imagination," he says. "For me and my family, it was the seven-second hug. For someone else it might be clearing closet hangers." The book, he sums up, is "superficial but full of wisdom. . .It's the book that Gretchen was put on earth to write."
Wow.Even though there's something soothing about her advice, I am skeptical. Like Rubin, I have sought out a greater sense of order by trolling the aisles at the Container Store or delighting in the idea of an afternoon spent doing decoupage (though neither of us have finished). Who is to say that busy lawyers couldn't benefit from these ideas too?
Readers, have any of you heard about a lawyer happiness project? Tell us about it.
If you have topics you'd like to discuss, or information to share for The Careerist, e-mail chief blogger Vivia Chen at [email protected].
Photo: Ruby Washington, The New York Times, courtesy of Gretchen Rubin
Money can't buy happiness...but it can sure enter into a long-term lease with it. I have a very nice and profitable little law firm. But its sure easier to search for "happiness" when you are not searching for a livelihood.
Posted by: Josh | December 29, 2011 at 01:13 PM
Why wouldn't she be happy? Her father was a former executive officer at Goldman Sachs. Her life is set. If she never makes a dime as a lawyer she will inherit and probably has already been gifted millions of dollars. What stress does she have to worry about? Connected and wealthy. Her life was set from the womb of her mother. How about sharing a story about somebody that works in the real world like most of us?
Posted by: Omaha Lawyer | February 10, 2011 at 08:55 PM
I've read The Happiness Project and enjoyed it very much. The legal industry is going through a great shift right now. So, the topics of personal and professional fulfillment, worklife balance, and happiness in and out of the office is getting more common each month. More and more people are focusing on their quality of life as a whole (not just their profession).
Lawyers can take the current employment situation as an opportunity to really create careers, businesses, and a life that they love. Too often, we do what we "should" want to do. We do this for so many years that we can forget what truly makes us happy.
Lawyers who are in transition right now or employed and not feeling any fulfillment from their work have the opportunity to really look inside at what it is that they value, what inspired them to go to law school from the start, and what skills they've obtained that can help them start their business or firm, get the job of their dreams, find more satisfaction in their current jobs, or transfer out altogether. The key is to identify your strengths and values, integrate them into your career goals, and take action- this assures happines and fulfillment.
Sonia Gallagher, Esq.
Helping lawyers create a career, business, & life they love.
Posted by: Sonia Gallagher | September 1, 2010 at 02:34 PM
We know her father-in-law Bob was happy cuddling with his sexy girlfriend in Miami.
Posted by: Bobby Cuddles | June 27, 2010 at 05:18 PM
There is a growing effort on the parts of some firms, corporate law departments, and major law schools to address the well-documented woes of the legal profession. Much of it is based in the work of Marty Seligman (UPenn) and positive psychology, and focuses on teaching lawyers resilience skills - following a model being used with the US Army - and strengths alignment (steering lawyers into roles suited for their personality types). I think these efforts (I am glad to share with anyone interested) are more serious and credible ways to get lawyers to take mental health seriously than hugging and singing.
Daniel S. Bowling, III
Duke Law School
[email protected]
Posted by: Daniel S.Bowling, III | June 14, 2010 at 08:45 AM